== Material ==
=====
**Calculated bond strengths (gas phase, 298.15 K, ±0.5 kcal/mol)**

**O=CCCC(=O)CCO**

bond: radicals formed | bond dissociation enthalpy (kcal/mol)
C-C: [CH]=O + [CH2]CC(=O)CCO | 85.1
C-C: [CH2]C=O + [CH2]C(=O)CCO | 78.7
C-C: [CH2]CC=O + O=[C]CCO | 86.3
C-C: O=[C]CCC=O + [CH2]CO | 87.7
C-C: [CH2]C(=O)CCC=O + [CH2]O | 83.5
C-O: [CH2]CC(=O)CCC=O + [OH] | 96.0
C-H: O=[C]CCC(=O)CCO + [H] | 90.4
C-H: O=C[CH]CC(=O)CCO + [H] | 92.2
C-H: O=CC[CH]C(=O)CCO + [H] | 93.9
C-H: O=CCCC(=O)[CH]CO + [H] | 94.3
C-H: O=CCCC(=O)C[CH]O + [H] | 94.5
O-H: [O]CCC(=O)CCC=O + [H] | 107.3

**COc1nc(Cl)cs1**

C-O: [CH3] + [O]c1nc(Cl)cs1 | 57.6
C-O: C[O] + Clc1cs[c]n1 | 105.4
C-Cl: COc1n[c]cs1 + [Cl] | 97.1
C-H: [CH2]Oc1nc(Cl)cs1 + [H] | 99.7
C-H: COc1nc(Cl)[c]s1 + [H] | 120.2

**SC1COC2OCCC12**

C-S: [SH] + [CH]1COC2OCCC12 | 72.7
S-H: [S]C1COC2OCCC12 + [H] | 88.1
C-H: S[C]1COC2OCCC12 + [H] | 92.1
C-H: SC1[CH]OC2OCCC12 + [H] | 94.1
C-H: SC1CO[C]2OCCC21 + [H] | 98.9
C-H: SC1COC2O[CH]CC12 + [H] | 94.9
C-H: SC1COC2OC[CH]C12 + [H] | 98.2
C-H: SC1COC2OCC[C]12 + [H] | 102.0

**CN(C)CSC[N+](=O)[O-]**

C-N: [CH3] + C[N]CSC[N+](=O)[O-] | 80.6
C-N: C[N]C + [CH2]SC[N+](=O)[O-] | 76.5
C-S: [CH2]N(C)C + O=[N+]([O-])C[S] | 70.2
C-S: CN(C)C[S] + [CH2][N+](=O)[O-] | 72.7
C-H: [CH2]N(C)CSC[N+](=O)[O-] + [H] | 92.0
C-H: CN(C)[CH]SC[N+](=O)[O-] + [H] | 88.9
C-H: CN(C)CS[CH][N+](=O)[O-] + [H] | 88.8
C-N: [CH2]SCN(C)C + O=[N+][O-] | 52.9
=====

== Request ==
How many lines further up contain "C-C"?

== Reply ==
6

Bridgeport’s Olmsted Parks

Seaside Park comprises two and one-half miles of gently curving shoreline on Long Island Sound. Long considered one of New England’s premier urban parks and Bridgeport’s “front yard,” it has an important place in the annals of American landscape and social history. For here is what is thought to be the very first of the waterfront “rural” parks, the forerunner of Chicago’s Grant and Lincoln Parks, Portland’s Eastern Promenade, Detroit’s Belle Isle, and all the great marine landscape designs that were to follow. It was also the first Olmsted park to be laid out after the initial triumphs of Central and Prospect Parks, and the last of the firm’s commissions to be laid out by the triumverate of Frederick Law Omsted, Calvert Vaux, and Egbert Viele. (more…)
Mary and Eliza Freeman Houses

By: Charles Brilvitch
A community of “free people of color” began to coalesce around the lower reaches of Bridgeport Harbor the same year (1821) that Bridgeport itself came into being. Comprised of freed blacks born in Connecticut, (more…)
Pembroke City Historic District

By: Charles Brilvitch, Architectural Historian
The Pembroke City Historic District is a 266-building Victorian residential neighborhood in a general two-block radius of Washington Park. Located on the east bank of the Pequonnock River opposite the city’s Downtown, the district is bounded on the North by Arctic Street; East by Beach Street; South by Clarence Street; and West by Knowlton Street. Pembroke City is listed on the State and National Register of Historic Places and enjoys Local Historic District as well.
The neighborhood comprises the core of a planned city laid out by P.T. Barnum and William H. Noble in 1850 on the peninsula that had been known since the 17th century as ‘Pembroke.’ It was intended by its progenitors to be a community of industrious, teetotling mill hands, with the prime sites surrounding the five-acre park at the center reserved for the villas of the mill owners. Barnum and Noble gave away free land to factories and church bodies in order to draw new residents over to the east side of the river, and reviewed all proposed architectural plans to ensure the harmony of the streetscapes.
Within a decade the community became the seat of the sewing machine industry in America and the vision of the developers was realized. Italian villas, French Second Empire townhouses, and Victorian Gothic churches were interspersed with Venetian Gothic row houses and Shingle Style duplexes. Some of the wealthiest individuals in Connecticut made their homes here just a few doors away from striving immigrants recently arrived in the New World.
The neighborhood was almost entirely developed by the 1890s. In ensuing decades it adapted to the needs of succeeding waves of immigrants, each one endeavoring to make their mark on its landscape by erecting their own church, synagogue, or social club. It is the largest collection of Victorian residential architecture to survive almost intact in the entire city.
Want to learn more about the Pembroke City Historic District? The Bridgeport History Center has the following materials available:
Pembroke City Local Historic District Report
The Golden Hill Paugussett Tribe

By Charles Brilvitch
The Golden Hill Paugussett tribe has been a part of Greater Bridgeport’s history from time immemorial. The original indigenous people of this region, who greeted the first European explorers and settlers and who were responsible for the pottery fragments, arrowheads, and shell middens excavated by archaeologists over the years, still manage to hold onto a tiny scrap of their ancestral territory, the Golden Hill Reservation in Trumbull. Their story is a fascinating one, sometimes tragic, more often inspirational. (more…)